中華光電學會  北加州分會

  The Electro-Optics Association 

The Photonics Society of Chinese-Americans

Northern California Chapter


2019 Seminar



Key technologies, applications and markets of optoelectronic components





I will talk about the key technologies, applications and markets of optoelectronic components (chips), and share his experiences in innovation and entrepreneurship in academic and industrial fields.

Pasted in at this point: a data listing
____________
Median bond lengths in relaxed crystals (calculated, from a machine-learned potential)

| bond | neighbours | average length, median (Å) | average length, middle 80% (Å) | crystals | example |
| --- | --- | --- | --- | --- | --- |
| Au–Se | 2 | 2.42 | 2.41–2.47 | 17 | KAuPSe3 |
| Au–Se | 4 | 2.48 | 2.47–2.61 | 12 | BaGdAuSe3 |

---

bond   neighbours  average length, median (Å)  average length, middle 80% (Å)  crystals  example
Bi–Br  1           3.51                        3.45–3.57                       10        Bi2IBr
Bi–Br  2           3.51                        3.00–3.56                       13        Bi24Ru3Br20
Bi–Br  3           3.44                        3.39–3.49                       10        Bi34Ir3Br37
Bi–Br  4           3.34                        2.93–3.48                       12        Bi10Zr3Br18
Bi–Br  6           2.82                        2.81–2.88                       39        Cs2AgBiBr6
____________





    Dr. Xu obtained BSc in Physics from Fudan University, MSc in Solid State Physics from Shanghai Institute of Technical Physics, Chinese Academy of Sciences, Ph.D. in Physics from Albert-Ludwigs Universität Freiburg / Fraunhofer-institut fur Physikalishe Messtechnik, Germany.

   He participated in the first 863 high-tech project at the Shanghai Institute of Technology, Chinese Academy of Sciences; he was a research scientist at the Fraunhofer-institut, an Industrial Applied Society in Germany, and participated in a number of European industrial application research projects (MIR DFB, DBR, BH tunable diode lasers) for automotive exhaust gas analysis in the TDLAS systems – working together with RD team of Mercedes -Benz at Stuttgart headquarters.  He received a Ph.D. in physics with excellent grade in 18 months. He was a postdoctoral fellow in the Department of Electrical Engineering at Northwestern University. He was engaged in the research field of compound semiconductor MOCVD epitaxial growth technology and new optoelectronic devices funded by Defense Advanced Research Projects Agency (DARPA), US Department of Defense,  Naval Research Office (ONR), Air Force Wright Patterson Lab , Army Research Lab, Ballistic Missile Defense Organization (BMDO), and NASA. Sb-based Infrared diode lasers and photodetectors, MIR Quantum Cascade Lasers, Infrared Quantum Well Photodetectors, Aluminum-Free High-Power Semiconductor Lasers, and Nitride UV Detectors and LEDs.   He has made world-leading achievements in the scientific and technological optoelectronic components fields.

    In the early 1990s, he began to work on MOCVD epitaxial growth technology and optoelectronic components of compound semiconductors. He was responsible for the successful transfer of the patented GaAsInP high-power semiconductor laser technologies from Northwestern University to the NASDAQ listed company. He served as SMTS and R&D Manager for the development of high-speed InP-based opto-components at NORTEL Networks.  He was a co-founder of Transwave located in Silicon Valley in 2000 and was successfully acquired by FINISAR (NASDAQ) for $90 million in 2001. He has been responsible for marketing and business development at NASDAQ listed companies, and is the Engineering Director of FINISAR, the world's largest optical communication module leader.

    During his more than 30 years of scientific research in the field of optoelectronics, he has done new products development and industrialization, including SM diode lasers, fiber laser pumping source, VCSEL, InGaAs linear arrays, et al.  He has published more than 50 academic papers in international academic journals and international conferences, and obtained a number of technical patents.

Dr. Xu has long been engaged in the research and development of optoelectronic products, marketing, corporate management, and consultant work for Venture Capital, investment banks in the European and North American industries. He has worked as a research and development scientist, product manager, and engineering director; in charge of marketing and marketing company executives, the president / CEO, and other positions. He was also the co-founder and founder of several companies in Silicon Valley. We have accumulated rich first-hand experience in high-tech enterprise entrepreneurship and corporate management.  

Mr. Wong holds four U. S. Patents. All of them are optics and fiber optics related. He is a member of OSA(Optical Society of America)  and SPIE.